'''
## Relaxed crystal structures (calculated, from a machine-learned potential, ±0.03 eV/atom)

### TmCrO3
Space group Pnma (No. 62), 20 atoms in the conventional cell
Cell: a = 5.512 Å, b = 7.474 Å, c = 5.181 Å
Tm ×4 at 0.0714 0.7500 0.5203
Cr ×4 at 0.0000 0.5000 0.0000
O ×4 at 0.4587 0.7500 0.3859
O ×8 at 0.3044 0.5578 0.8101
Volume 53.4 Å³ per formula unit, formation energy −3.203 eV/atom

### TmCr2O2
Space group P1 (No. 1), 20 atoms in the conventional cell
Cell: a = 6.140 Å, b = 7.216 Å, c = 7.488 Å, α = 116.89 °, β = 106.48 °, γ = 90.32 °
Tm ×1 at 0.5013 0.8523 0.5762
Tm ×1 at 0.3841 0.1596 0.0588
Tm ×1 at 0.2002 0.6490 0.9988
Tm ×1 at 0.8441 0.4907 0.2049
Cr ×1 at 0.4948 0.3137 0.7502
Cr ×1 at 0.6560 0.7369 0.9307
Cr ×1 at 0.9005 0.0061 0.9846
Cr ×1 at 0.7383 0.0245 0.3490
Cr ×1 at 0.1579 0.0419 0.3478
Cr ×1 at 0.0236 0.8294 0.6733
Cr ×1 at 0.7768 0.4301 0.6073
Cr ×1 at 0.2660 0.4761 0.5613
O ×1 at 0.4502 0.4544 0.0449
O ×1 at 0.7682 0.7999 0.4339
O ×1 at 0.6521 0.1401 0.8876
O ×1 at 0.8386 0.5097 0.9139
O ×1 at 0.1299 0.2752 0.2518
O ×1 at 0.3409 0.7851 0.7974
O ×1 at 0.7012 0.2815 0.3082
O ×1 at 0.1754 0.7439 0.3194
Volume 70.1 Å³ per formula unit, formation energy −1.711 eV/atom

### TmCrO3
Space group Pm (No. 6), 5 atoms in the conventional cell
Cell: a = 3.835 Å, b = 3.777 Å, c = 3.918 Å, β = 93.15 °
Tm ×1 at 0.0587 0.5000 0.8938
Cr ×1 at 0.4962 0.0000 0.5005
O ×1 at 0.9928 0.0000 0.5387
O ×1 at 0.4474 0.0000 0.0122
O ×1 at 0.5049 0.5000 0.5547
Volume 56.7 Å³ per formula unit, formation energy −2.909 eV/atom

### CrVO3
Space group R3c (No. 161), 30 atoms in the conventional cell
Cell: a = 4.976 Å, c = 13.689 Å
V ×6 at 0.3333 0.6667 0.0164
Cr ×6 at 0.0000 0.0000 0.1521
O ×18 at 0.3032 0.9954 0.2494
Volume 48.9 Å³ per formula unit, formation energy −2.449 eV/atom

### Cr2VO4
Space group I4_1/amd (No. 141), 28 atoms in the conventional cell, origin choice 2
Cell: a = 5.952 Å, c = 8.333 Å
V ×4 at 0.0000 0.7500 0.6250
Cr ×8 at 0.0000 0.0000 0.0000
O ×16 at 0.5000 0.9738 0.2608
Volume 73.8 Å³ per formula unit, formation energy −2.214 eV/atom

### CrVO3
Space group P1 (No. 1), 20 atoms in the conventional cell
Cell: a = 4.950 Å, b = 5.303 Å, c = 8.600 Å, α = 81.73 °, β = 77.43 °, γ = 63.87 °
V ×1 at 0.6148 0.2319 0.4201
V ×1 at 0.9225 0.4212 0.7379
V ×1 at 0.4262 0.9245 0.2313
V ×1 at 0.3865 0.7678 0.5798
Cr ×1 at 0.1049 0.7384 0.9185
Cr ×1 at 0.5707 0.0818 0.7661
Cr ×1 at 0.0743 0.5848 0.2597
Cr ×1 at 0.8956 0.2610 0.0824
O ×1 at 0.9985 0.2445 0.3006
O ×1 at 0.4873 0.7421 0.8047
O ×1 at 0.3015 0.1555 0.6028
O ×1 at 0.2095 0.3323 0.9025
O ×1 at 0.1736 0.8570 0.1088
O ×1 at 0.6764 0.3584 0.6105
O ×1 at 0.3252 0.6389 0.3918
O ×1 at 0.8295 0.1398 0.8929
O ×1 at 0.7986 0.6603 0.0969
O ×1 at 0.7067 0.8383 0.3952
O ×1 at 0.5043 0.2620 0.1965
O ×1 at 0.9934 0.7597 0.7010
Volume 49.4 Å³ per formula unit, formation energy −2.336 eV/atom

-----

Relaxed crystal structures (computed, from a machine-learned potential, ±1.2 kcal/mol per atom)

Li2Se
Space group Fm-3m (No. 225), 12 atoms in the conventional cell
Cell: a = 5.940 Å
Li ×8 at 0.7500 0.2500 0.2500; neighbours 4 Se at 2.57 Å
Se ×4 at 0.0000 0.5000 0.5000; neighbours 8 Li at 2.57 Å
Volume 52.4 Å³ per formula unit, formation energy -101 kcal/mol
Same arrangement of atoms: CuAs2, LaH2, UN2, Li2O

---

La3Ho
Space group I4/mmm (No. 139), 8 atoms in the conventional cell
Cell: a = 5.199 Å, c = 10.431 Å
La ×4 at 0.5000 0.0000 0.7500; neighbours 8 La at 3.68 Å, 4 Ho at 3.68 Å
'''

How many lines above contain "Fm-3m"?

1